Kubernetes share temporary storage to upload file async - django

Following this post and this, here's my situation:
Users upload images to my backend, setup like so: LB -> Nginx Ingress Controller -> Django (Uwsgi). The image eventually will be uploaded to Object Storage. Therefore, Django will temporarily write the image to the disk, then delegate the upload task to a async service (DjangoQ), since the upload to Object Storage can be time consuming. Here's the catch: since my Django replicas and DjangoQ replicas are all separate pods, the file is not available in the DjangoQ pod. Like usual, the task queue is managed by a redis broker and any random DjangoQ pod may consume that task.
I need a way to share the disk file created by Django with DjangoQ.
The above mentioned posts basically mention two solutions:
-solution 1: NFS to mount the disk on all pods. It kind of seems like an overkill since the shared volume only stores the file for a few seconds until upload to Object Storage is completed.
-solution 2: the Django service should make the file available via an API, which DjangoQ would use to access the file from another pod. This seems nice but I have no idea how to proceed... should I create a second Django/uwsgi app as a side container which would listen to another port and send an HTTPResponse with the file? Can the file be streamed?

Third option: don't move the file data through your app at all. Have the user upload it directly to object storage. This usually means making an API which returns a pre-signed upload URL that's valid for a few minutes, user uploads the file, then makes another call to let you know the upload is finished. Then your async task can download it and do whatever.
Otherwise you have the two options correctly. For option 2, and internal Minio server is pretty common since again, Django is very slow for serving large file blobs.


Reliable File transfer from Django to external FTP

Next comes simulation data. The piece continues afterwards.
+++
Bond dissociation enthalpy by substituent, computed (gas phase, 298.15 K, ±2 kJ/mol):

substituent,molecule,product,bond dissociation enthalpy (kJ/mol)
bromo,C=CCC(C)CBr,[CH2]C=C + C[CH]CBr,297.2
isopropyl,C=CCC(C)CC(C)C,[CH2]C=C + C[CH]CC(C)C,304.8
cyclopropyl,C=CCC(C)CC1CC1,[CH2]C=C + C[CH]CC1CC1,307.3
fluoro,C=CCC(C)CF,[CH2]C=C + C[CH]CF,310.6
acetoxy,C=CCC(C)COC(C)=O,[CH2]C=C + C[CH]COC(C)=O,310.9
phenyl,C=CCC(C)Cc1ccccc1,[CH2]C=C + C[CH]Cc1ccccc1,311.0
methoxycarbonyl,C=CCC(C)CC(=O)OC,[CH2]C=C + C[CH]CC(=O)OC,311.0
cyano,C=CCC(C)CC#N,[CH2]C=C + C[CH]CC#N,317.7
+++

I have a Django application that needs to upload files generated upon the update of a model objects. More concretely, once a database entry is modified, a function has to be fired to generate a tiny CSV file and upload it to an (S)FTP server. My question is on how to make the uploads reliable and performant (possibly couple of thousands transactions a day). That is, make sure the files are always uploaded with possibly few duplicates without overloading the Django instance.
One option I explored was to send these tiny CSV files to a cloud queue (e.g. AWS SNS/SQS) and have another CRON job (e.g. AWS Lambda) to fetch the queue and upload the files.
Any ideias for the architecture?

Heroku doesn't update github file system when an image is uploaded from website

I ran into the problem where Heroku doesn't update my GitHub repository (or say static filesystem) when a blog post (including pictures) is created from the website.
Other images survive, whilst the ones saved in my filesystem with the server running on heroku, disapper.
I found this on their documentation.
The Heroku filesystem is ephemeral - that means that any changes to the filesystem whilst the dyno is running only last until that dyno is shut down or restarted.
I'm still confused why not all the pictures disappear and only those added later do.
Is AWS S3 a solution for this? If it is, how can I represent my filesystem using buckets?
Say, for the Blog Post 1 I have 2 picture resolutions, which means storing the files in different folders corresponding to those resolutions.
Does that mean I have to create 2 buckets named 1920x1920 and 800x800 or is there a better way of handling them?
Is AWS S3 a solution for this?
S3 is the recommended solution for this, and the configuration is documented in Heroku DevCentre with specfic instructions for uploading from Python.
Note these Python instructions use the Direct Upload approch: Have the flask app generate a pre-signed URL, which is then passed back to the client Javascript code, so that the user's browser can make the upload to S3 directly. The resulting S3 URL of the image, is then put into a hidden element in the form, which is then received by your app on form submit.
The fact that you have separate image sizes suggests your app does some processing (maybe with PIL) to get these thumbnails. In which case it may be easier to use the Pass-Through approach where your app implements its own upload mechanism, does the processing and then uploads the thumbnails to S3 (The upload to S3 part is well document, such as in this SO thread).
The Pass-Through method carries the warning that this may cause blocking of a single threaded worker. If your site gets a volume of requests that causes this to be an issue, you may need to increase the number of gunicorn workers, or change to a worker type that supports concurrency (This github post has some useful commands/info on concurrent worker types).
The best way to implement this whole thing (although the requirement for a redisgo dyno and worker dyno may push you into the paid teir) may be with Background Tasks using rq. You use the Direct-Upload approach above to upload the original image, then have a background job download that, do the resizing, and put the resulting thumbnails back onto S3.
Does that mean I have to create 2 buckets named 1920x1920 and 800x800 or is there a better way of handling them?
Have one Bucket for the entire app, and just include forward slashes in the object's key to mimic a subdirectory structure.

Update wowza StreamPublisher schedule via REST API (or alternative)

Unrelated to the text above, a data listing:
____________
# Conformers (computed, isolated molecules, atoms numbered as in the SMILES, hydrogens last, ±0.1 kcal/mol)

## CC(=O)c1cc(Br)no1

| conformer | shape | energy above the lowest (kcal/mol) |
| --- | --- | --- |
| 1 | C1-C2-C4-C5 179° | 0.00 |
| 2 | C1-C2-C4-C5 -1° | 2.18 |

## CC(=O)c1cc(C(C)C)no1

| conformer | shape | energy above the lowest (kcal/mol) |
| --- | --- | --- |
| 1 | C1-C2-C4-C5 180°; C5-C6-C7-C8 -61° | 0.00 |
| 2 | C1-C2-C4-C5 -180°; C5-C6-C7-C8 -118° | 1.01 |
| 3 | C1-C2-C4-C5 0°; C5-C6-C7-C8 -62° | 2.30 |
| 4 | C1-C2-C4-C5 0°; C5-C6-C7-C8 -118° | 3.27 |

## CC(=O)c1cc(C(F)(F)F)no1

| conformer | shape | energy above the lowest (kcal/mol) |
| --- | --- | --- |
| 1 | C1-C2-C4-C5 -180°; C5-C6-C7-F8 0° | 0.00 |
| 2 | C1-C2-C4-C5 0°; C5-C6-C7-F8 1° | 2.07 |

## CC(=O)c1cc(C(F)F)no1

| conformer | shape | energy above the lowest (kcal/mol) |
| --- | --- | --- |
| 1 | C1-C2-C4-C5 180°; C5-C6-C7-F8 59° | 0.00 |
| 2 | C1-C2-C4-C5 2°; C5-C6-C7-F8 58° | 1.86 |

## CC(=O)c1cc(C2CC2)no1

| conformer | shape | energy above the lowest (kcal/mol) |
| --- | --- | --- |
| 1 | C1-C2-C4-C5 180°; C5-C6-C7-C8 34° | 0.00 |
| 2 | C1-C2-C4-C5 180°; C5-C6-C7-C8 -135° | 0.31 |
| 3 | C1-C2-C4-C5 0°; C5-C6-C7-C8 34° | 2.44 |
| 4 | C1-C2-C4-C5 0°; C5-C6-C7-C8 -171° | 2.59 |

## CC(=O)c1cc(C=O)on1

| conformer | shape | energy above the lowest (kcal/mol) |
| --- | --- | --- |
| 1 | C1-C2-C4-C5 180°; C5-C6-C7-O8 0° | 0.00 |
| 2 | C1-C2-C4-C5 -180°; C5-C6-C7-O8 180° | 0.91 |
| 3 | C1-C2-C4-C5 0°; C5-C6-C7-O8 0° | 4.57 |
| 4 | C1-C2-C4-C5 0°; C5-C6-C7-O8 -180° | 6.26 |


One bond to hydrogen stretched or pressed: calculated positions (Å) and forces (eV/Å, ±0.009); atoms in the order of the SMILES, hydrogens last

molecule,bond,relaxed length (Å),length (Å),"force on H, away from its neighbour (eV/Å)",energy above the relaxed shape (eV)
C=C[C@H](OC/C=C/C#CC)SC,C7–H20,1.09,1.30,-4.06,0.54
N#Cc1ccc([C@H](O)[C@H](O)C[SiH3])cc1,C5–H16,1.09,1.30,-4.28,0.56
CC#CCC(=O)/N=C\c1ccc(C#N)cc1,C1–H17,1.08,1.19,-2.66,0.16
C=C[C@H](N/C=C\[SiH3])C(=O)O,Si7–H18,1.48,1.30,4.76,0.37
CC(C)[C@H](CN)CCC#N,C5–H20,1.08,1.19,-2.60,0.16
N/C=N\CCC(=O)O,C4–H12,1.09,0.96,6.35,0.37

C=C[C@H](OC/C=C/C#CC)SC

C1: at (1.26, -3.47, -0.46); force (-0.02, -0.03, 0.01)
C2: at (1.60, -2.23, -0.80); force (0.02, 0.04, -0.01)
C3: at (0.65, -1.09, -0.90); force (0.00, 0.01, 0.00)
O4: at (-0.62, -1.49, -0.45); force (0.01, 0.00, 0.00)
C5: at (-1.54, -0.42, -0.26); force (-0.01, -0.06, -0.01)
C6: at (-1.13, 0.47, 0.86); force (-0.04, 0.16, -0.31)
C7: at (-0.89, 1.78, 0.70); force (-0.29, 1.47, -3.17)
C8: at (-0.51, 2.66, 1.75); force (-0.05, 0.01, -0.23)
C9: at (-0.18, 3.42, 2.63); force (0.00, -0.01, -0.01)
C10: at (0.22, 4.33, 3.70); force (-0.02, 0.01, -0.01)
S11: at (0.63, -0.44, -2.62); force (0.00, 0.00, 0.00)
C12: at (0.04, -1.91, -3.47); force (0.02, 0.00, 0.02)
H13: at (2.00, -4.26, -0.41); force (0.00, 0.00, 0.00)
H14: at (0.23, -3.72, -0.22); force (0.01, 0.00, 0.00)
H15: at (2.63, -1.99, -1.04); force (0.00, 0.00, 0.00)
H16: at (1.02, -0.24, -0.32); force (-0.01, -0.01, -0.01)
H17: at (-1.64, 0.15, -1.19); force (0.01, 0.02, 0.02)
H18: at (-2.48, -0.91, -0.04); force (-0.01, 0.00, 0.01)
H19: at (-1.01, 0.02, 1.84); force (0.01, 0.05, 0.01)
H20: at (-1.01, 2.30, -0.49); force (0.38, -1.64, 3.69)
H21: at (-0.66, 4.76, 4.18); force (0.00, 0.00, 0.00)
H22: at (0.83, 5.14, 3.32); force (0.00, -0.01, 0.00)
H23: at (0.79, 3.80, 4.47); force (0.01, -0.01, 0.01)
____________

Just getting started with Wowza Streaming Engine.
Set up a streaming server which live streams existing video (from S3) at a pre-defined schedule (think of a tv channel that linearly streams - you're unable to seek through).
Create a separate admin app that manages that schedule and updates the streaming app accordingly.
Accomplish this with as a little custom Java as possible.
Is it possible to fetch / update streamingschedule.smil with the Wowza Streaming Engine REST API?
There are methods to retrieve and update specific SMIL files via the REST API, but they only seem to be applicable to those created through the manager. After all, streamingschedule.smil needs to be created manually by hand
Alternatively, is it possible to reference a streamingschedule.smil that exists on an S3 bucket? (In a similar way footage can be linked from S3 buckets with the use of the MediaCache module)
A comment here (search for '3a') seems to indicate it's possible, but there's a lot of noise in that thread.
What I've done:
Set up Wowza Streaming Engine 4.4.1 on EC2
Enabled REST API documentation
Created a separate S3 bucket and filled it with pre-recorded footage
Enabled MediaCache on the server which points to the above S3 bucket
Created a customised VOD edge application, with AppType set to Live and StreamType set to live in order to be able to point to the above (as suggested here)
Created a StreamPublisher module with a streamingschedule.smil file
The above all works and I have a working schedule with linearly streaming content pulled from an S3 bucket. Just need to be able to easily manipulate that schedule without having to manually edit the file via SSH.
So close! TIA
To answer your questions:
No. However, you can update it by creating an http provider and having it handle the modifications to that schedule. Should you want more flexibility here you can even extend the scheduler module to not require that file at all.
Yes. You would have to modify the ServerListenerStreamPublisher solution to accomplish it. Currently it solely looks a the local filesystem to read teh streamingschedule.smil file.

Bypassing SNS notifications in development for Elastic Transcoder

I have an Elastic Transcoder job that sends out SNS Notifications to an endpoint in my app when the job has finished. Obviously, it is non-trivial to be getting the SNS to be hitting endpoints on my local machine when in the development environment. I can't quite work out how to overcome this.
When a video is uploaded it create a database row with the mezzanine url and some empty columns for transcoded urls. It then creates an Elastic Transcoder job.
When the notification arrives at the endpoint from the job it adds the URLs of the transcoded files to the row of the database in which the url of the mezzanine file is located. I know what these URLs will be but don't want to add them to the database until the job is complete (so I can serve placeholders if the database column is NULL, or if indeed it fails).
It feels wrong to check for the ENV in the controller and just add the URLs to the database immediately if we're in development, so I wondered if there was a better way?
Typically, your development environment should be completely separate from production's moving parts -- including SNS topics. If you duplicate your whole stack into a development tier ("dev db", "dev sqs", "dev rails") and regularly copy data over to it, you can isolate your changes' impact on production data while making assurances about behavior.
You could also then use a simple K/V pair in your Rails config (environments.rb) to tell it which environment to live in.

Heroku ephemeral storage, Sendgrid, and attachments

Unrelated to the page above, a data listing:
**Reaction enthalpies from bond strengths, calculated (gas phase, 298.15 K, bond dissociation enthalpies in kJ/mol, machine-learned potential, ±2 kJ/mol)**

C=CCC1=NOCC1 + hydrogen chloride, Cl -> vinyl chloride, C=CCl + CC1=NOCC1: ΔH 28 kJ/mol
  broken: C-C in C=CCC1=NOCC1 362, Cl-H in hydrogen chloride, Cl 431
  formed: C-Cl in vinyl chloride, C=CCl 396, C-H in CC1=NOCC1 369

On occasion I need to send emails with attachments to users of my site. I am using SendGrid and python-sendgrid 0.1.4 to do the send. Email sending is queued through Redis.
Here's the issue -- where do I put the attachment, which is currently generated as part of the web process? I tried putting it /tmp, which didn't work -- presumably because the file was deleted when the web process shut down and was no longer available when the worker process came by? I tried /app/media, which also didn't work -- I think because /app/media is read-only (though, oddly, I did not get any errors attempting to write to this directory)?
I think the answer may be that I have to refactor my code to generate the attachment in the same process as the email is sent, but as that is a pretty significant refactor, I thought I'd ask the community first. Thanks!
Heroku's /tmp directories are unique to each dyno. So your Web Dyno saves a file in its /tmp directory, then your worker looks in its /tmp directory and cannot find it.
The best option is likely refactoring your code (that way you aren't clogging up your Web Dyno's resources creating and writing files to disk). However, if you really want to avoid it, you could store your files temporarily on S3 [tutorial] or some other external storage mechanism.
You always need to use an external storage like for example S3, to store files that need to be available to every server instance/dyno.
Interesting to know is, if you don't want to store those attachements forever. You can attach a lifecycle event to your S3 bucket that will automatically delete a file if it's older then x days.